Welcome to the Women’s Club of Forest Hills

 Congratulations to our new Silver Club Pin (25 year) recipients; Charlotte Collins, Harriet George, Martha Liubicich and Adele Rystrand!

____________
# Crystal structures (calculated, ±1.2 kcal/mol per atom)

### PrPt2Si2
Space group I4/mmm (No. 139), 10 atoms in the conventional cell
Cell: a = 4.179 Å, c = 9.974 Å
Pr ×2 at 0.0000 0.0000 0.0000
Si ×4 at 0.5000 0.5000 0.8801
Pt ×4 at 0.0000 0.5000 0.7500
Volume 87.1 Å³ per formula unit, formation energy -120 kcal/mol
Same arrangement of atoms: ErFe2Si2, SmRu2Si2, CeNi2Si2, UCo2Si2

### Y2Fe14Ga3
Space group P6_3/mmc (No. 194), 38 atoms in the conventional cell
Cell: a = 8.562 Å, c = 8.292 Å
Y ×2 at 0.0000 0.0000 0.7500
Y ×2 at 0.6667 0.3333 0.2500
Ga ×6 at 0.5000 0.0000 0.0000
Fe ×4 at 0.6667 0.3333 0.8895
Fe ×12 at 0.3633 0.0408 0.7500
Fe ×12 at 0.8355 0.6711 0.0189
Volume 263.2 Å³ per formula unit, formation energy -41 kcal/mol
Same arrangement of atoms: Er2Fe14Si3, Ho2Co14Al3, Tm2Fe14Ga3

### NaLiH4Si2O7
Space group C2/c (No. 15), 60 atoms in the conventional cell
Cell: a = 14.306 Å, b = 8.264 Å, c = 5.018 Å, β = 97.25 °
Na ×4 at 0.0000 0.1429 0.7500
Li ×4 at 0.0000 0.5080 0.7500
Si ×8 at 0.8138 0.5977 0.9403
H ×8 at 0.6563 0.3978 0.9751
H ×8 at 0.0845 0.8070 0.7706
O ×8 at 0.9239 0.6300 0.9873
O ×8 at 0.7801 0.5494 0.6258
O ×4 at 0.7500 0.7500 0.0000
O ×8 at 0.0901 0.8931 0.9036
Volume 147.1 Å³ per formula unit, formation energy -764 kcal/mol

### Mg2Sm3VS8
Space group R-3m (No. 166), 42 atoms in the conventional cell
Cell: a = 7.831 Å, c = 18.771 Å
Sm ×9 at 0.3333 0.1667 0.6667
Mg ×6 at 0.0000 0.0000 0.8755
V ×3 at 0.0000 0.0000 0.5000
S ×18 at 0.3574 0.1787 0.9099
S ×6 at 0.6667 0.3333 0.5860
Volume 332.2 Å³ per formula unit, formation energy -596 kcal/mol
Same arrangement of atoms: Mg2Mn3VS8, Mg2Ga3MoS8, Mg2Ni3TiS8, Li2Co3TiO8
____________
(end of the data)

Want to join our Club? Download the Member Application below. Scan and email the completed form to Membership Chair, Kathryn Brand, at [email protected]  Membership Application

Message from Our President:

 My fellow Women’s Club Members,

Did you know February is filled with lots of “National” celebrations? Two important ones being:

National/American Heart Month

National Black History Month

And it’s also:

National Bake for Family Month–RSVP and attend a What’s Cooking Chapter meeting!

National Library Lovers Month–Find out what the Reading Chapter cannot put down!

National Hot Breakfast Month–Make plans for a late, hot breakfast at home or out with friends before our meeting on February 3 at 12:30 pm!

National Snack Food Month–Some light snacks sure to be included before we welcome the musicians from Musica Reginae for our program!

These mid-winter dark and cold days make it feel like spring may never come, but there are numerous events the Club offers to keep you warm and engaged this month and every month. Just look at the calendar and Go for It!

Jen Meier


At our February General Meeting Dr. Barbara Podgurski (piano) and Sarah Pratt Parsamian (violin), from Musica Reginae, captivated us with their masterful performances of Brahms Sonata in G Major for violin and piano, Opus 78, as well as three Viennese Dance pieces: Liebesfreud, Liebeslied, Schon Rosmarin composed by Fritz Kreisler.  It was delightful afternoon, as the room was filled with the rich and sparkling sounds of these exceptionally talented musicians.  If you want to find out more information about upcoming performances by Musica Reginae, vist their webpage at https://www.musicareginae.org


Please browse through our website to learn more about who we are and what we do.

Women’s Club activities:

We have fifteen active chapters that hold regular meetings, as well as monthly general meetings and philanthropic events.

Many of our 300-plus members have been active in the Women’s Club for years. To view a complete list of our 25 and 50 year members, click here: Women’s Club of Forest Hills 25- and 50-Year Pin Recipients.


  • General Membership Meetings: First Monday, October through May (except for holidays)
  • Executive Board Meetings: Third Monday, unless otherwise noted, September through June (for Board and Committee members only)
  • Annual Business Meeting: First Monday in April (no guests)
  • Bi-Annual Meeting and Installation of Officers: First Monday in May
  • Chapter Meetings: Please see details on the Chapter Page of the website, as well as on the Calendar and in the Newsletter